Saturday, April 05, 2008

Question of the Day: How Do You Flirt At the Gym?

I've heard from several people that the gym is a "pick up" spot. How is this even possible? I guess I ask b/c when I go to the gym, I don't go to talk and catch up. I go to work out. I actually sweat at the gym. I probably don't smell that great when I leave the gym. I don't talk to anyone at the gym. I barely talked to my trainers. I don't wear extra hot outfits to the gym. If I spend my money on something cute, it will not be gym clothes. Don't get me wrong. If that's how you roll, I have no judgement about it, it's just not me. However, this morning when I was working out, I happened to have an encounter with a very attractive gymtastic (ie. very fit and hot) young man. I had done a lot of arm work and was trying to adjust the height on another machine. I was so weak that I couldn't get it together so I just started laughing to myself. When I looked up, there was this very hot young man laughing at me as well. He came over and adjusted the machine for me while we both laughed. I tried to explain what happened but I couldn't b/c we were laughing so much. I thanked him, he said "no problem" and every body went back to gym business as usual. I relayed the story to my mom and my friend Nik and both asked if I had gotten a name or number. The answer is "no". Why? B/c I don't feel hot at the gym. I feel sweaty, tired and of questionable freshness. This is not how I like to feel when I flirt with potential dates. Apparently flirting at the gym does get done. I would like to know how. Feel free to let me know how it's done b/c seriously, I would very much like to see this dude again in a non-gym setting.

A Little Saturday Mimi

Unrelated to the article above, calculated results:
+++
Crystal structures (calculated, ±0.07 eV per atom)

### NpAu3
Space group Fm-3m (No. 225), 16 atoms in the conventional cell
Cell: a = 6.859 Å
Np ×4 at 0.0000 0.5000 0.0000; neighbours 14 Au at 2.97–3.43 Å
Au ×8 at 0.2500 0.2500 0.7500; neighbours 4 Au at 2.97 Å, 4 Np at 2.97 Å
Au ×4 at 0.0000 0.5000 0.5000; neighbours 8 Au at 2.97 Å, 6 Np at 3.43 Å
Volume 80.7 Å³ per formula unit, formation energy -1.25 eV per formula unit

### NaNiIO6
Space group P312 (No. 149), 9 atoms in the conventional cell
Cell: a = 4.929 Å, c = 5.115 Å
Na ×1 at 0.3333 0.6667 0.0000; neighbours 6 O at 2.38 Å
Ni ×1 at 0.6667 0.3333 0.5000; neighbours 6 O at 1.87 Å
I ×1 at 0.0000 0.0000 0.5000; neighbours 6 O at 1.88 Å
O ×6 at 0.3350 0.0400 0.7046; neighbours 1 Ni at 1.87 Å, 1 I at 1.88 Å, 1 Na at 2.38 Å
Volume 107.6 Å³ per formula unit, formation energy -7.43 eV per formula unit

### NiCr2N2
Space group I4/mmm (No. 139), 10 atoms in the conventional cell
Cell: a = 2.880 Å, c = 11.547 Å
Cr ×4 at 0.5000 0.5000 0.1612; neighbours 5 N at 2.04 Å
Ni ×2 at 0.0000 0.0000 0.0000; neighbours 2 N at 1.87 Å
N ×4 at 0.0000 0.0000 0.1617; neighbours 1 Ni at 1.87 Å, 5 Cr at 2.04 Å
Volume 47.9 Å³ per formula unit, formation energy -1.85 eV per formula unit

### Ba5Ga6
Space group P6_3/mcm (No. 193), 22 atoms in the conventional cell
Cell: a = 7.733 Å, c = 14.144 Å
Ba ×6 at 0.6376 0.6376 0.2500; neighbours 6 Ga at 3.42–4.15 Å, 10 Ba at 4.28–4.85 Å
Ba ×4 at 0.3333 0.6667 0.5000; neighbours 6 Ga at 3.40 Å, 9 Ba at 4.31–4.46 Å
Ga ×12 at 0.7986 0.0000 0.4204; neighbours 4 Ga at 2.70–2.74 Å, 5 Ba at 3.40–4.15 Å
Volume 366.2 Å³ per formula unit, formation energy -5.00 eV per formula unit

### MgCo2Ni4O8
Space group C2 (No. 5), 30 atoms in the conventional cell
Cell: a = 9.961 Å, b = 5.758 Å, c = 6.096 Å, β = 123.00 °
Mg ×2 at 0.5000 0.9885 0.0000; neighbours 6 O at 2.04–2.11 Å
Co ×4 at 0.6520 0.0167 0.4623; neighbours 4 O at 1.76–2.03 Å
Ni ×2 at 0.5000 0.4995 0.0000; neighbours 6 O at 1.93–2.11 Å
Ni ×2 at 0.0000 0.0066 0.5000; neighbours 6 O at 2.09–2.16 Å
Ni ×4 at 0.7517 0.2468 0.0030; neighbours 6 O at 1.93–2.11 Å
O ×4 at 0.5000 0.2445 0.2474; neighbours 1 Co at 1.89 Å, 3 Ni at 2.11–2.16 Å, 1 Mg at 2.11 Å
O ×4 at 0.5019 0.7526 0.2504; neighbours 1 Co at 2.03 Å, 1 Mg at 2.04 Å, 3 Ni at 2.09–2.10 Å
O ×4 at 0.2531 0.9974 0.7521; neighbours 1 Co at 1.99 Å, 1 Mg at 2.07 Å, 3 Ni at 2.09–2.12 Å
O ×4 at 0.2309 0.9960 0.1936; neighbours 1 Co at 1.76 Å, 3 Ni at 1.93–1.94 Å
Volume 146.6 Å³ per formula unit, formation energy -19.60 eV per formula unit

### Eu4O3F7
Space group P2 (No. 3), 14 atoms in the conventional cell
Cell: a = 5.066 Å, b = 5.759 Å, c = 5.809 Å, β = 90.57 °
Eu ×2 at 0.7294 0.7232 0.7451; neighbours 3 O at 2.32–2.47 Å, 7 F at 2.34–2.99 Å
Eu ×2 at 0.7475 0.2023 0.2588; neighbours 3 O at 2.27–2.40 Å, 7 F at 2.36–2.91 Å
O ×1 at 0.5000 0.9575 0.0000; neighbours 4 Eu at 2.32–2.40 Å
O ×1 at 0.0000 0.9717 0.0000; neighbours 4 Eu at 2.39–2.47 Å
O ×1 at 0.5000 0.9839 0.5000; neighbours 4 Eu at 2.27–2.37 Å
F ×1 at 0.5000 0.4423 0.0000; neighbours 4 Eu at 2.39–2.49 Å
F ×1 at 0.0000 0.4960 0.0000; neighbours 4 Eu at 2.40–2.61 Å
F ×2 at 0.2909 0.6002 0.6487; neighbours 4 Eu at 2.36–2.99 Å
F ×2 at 0.1983 0.3206 0.3463; neighbours 4 Eu at 2.41–2.91 Å
F ×1 at 0.0000 0.9371 0.5000; neighbours 4 Eu at 2.34–2.43 Å
Volume 169.5 Å³ per formula unit, formation energy -52.06 eV per formula unit

### Ta2OsCo
Space group Amm2 (No. 38), 8 atoms in the conventional cell
+++

I still love this song. There is nothing like a little Mimi while you're on the treadmill. Currently, "Touch My Body-Remix" is in heavy rotation on my Ipod. The dancing in this video is not the business but I like the cartoon. That said, that "Touch My Body" video is not the business to me. That is why it was not posted today.

Ain't This Some ****!

I don't have much love for complainers in general. As a result, I try my best not to complain or whine or be annoying. But I have to let this out. As you know (if you know me anyway, and if you're reading this blog you probably do) my mom lives out of the country. Since I managed to lose my car in a very irresponsible turn of events that had little to do with me and a lot to do with the bad judgement of another driver, my mom left me her car to use b/c she's mostly away. This all would be extremely awesome if my mom managed to care about the well being of her cars. Well, she doesn't and that means, while it may look good on the outside it's more than likely corroded under the hood. Again, let me stress that I am not complaining. I love my mom and through my years of driving I have been the recipient of many of my mom's hand me down cars and it's always the same thing. Cool on the outside, corroded where it counts. To bring you up to date, I have been the caregiver of this car for almost 2 years now. Last year I managed to take care of the insurance, general maintenance, registration, etc. Everything was cool. This year while my mom was home, she tried to take care of some car stuff and it has been a no go. Back taxes owed, major part needs to be replaced, registration is off-all of it. How did this happen? Hell, if I know. What I do know is that "the plan" was to have it all taken care of before she flew back out to paradise but that hasn't happened and now I have to make it happen. I don't mind, but I could have stepped in 2 weeks ago. I love my mom but we just approach things differently. And man do I wish I could pay this $700+ differently (meaning not at all) but it is what it is. Did I mention that I love my mom? B/c I do and I really appreciate her pretty much turning her car over to me but man, again, we could have done this so differently. Anyway. I'm done with this. At least I have a job and can pay for this stuff. That's the best part. I'm just still learning to be able to watch a big chunk of my money peace out and not have a heart attack. I can't help it. I've always been so serious about my paper. I'll be over this by the end of today but right now, I'm still not that pleased. I'm going to reheat some Chinese food, watch Extreme Makeover and let it go. Have a great Saturday!